9 minutes to readCharts are an effective way of visually communicating data. It helps users draw insights and see patterns that otherwise may be easy to miss.
You can add charts to your Caspio applications as standalone DataPages or as part of report DataPages.
Caspio offers the following chart types:
Area Chart | Stacked Area Chart | Spline Area Chart |
Spline Stacked Area Chart | Bar Chart | Stacked Bar Chart |
3D Bar Chart | 3D Stacked Bar Chart | Column Chart |
Stacked Column Chart | 3d Column Chart | 3D Stacked Column Chart |
Line Chart | Step Chart | Spline Chart |
Pie Chart | Donut Chart | 3D Pie Chart |
3D Donut Chart | Funnel Chart | Pyramid Chart |
Combination Chart | Polar Chart | Radar Chart |

Creating a Chart DataPage
Creating a chart DataPage begins like a Report DataPage where you specify the data source and configure other aspects of the DataPage. These details can be found in the Report DataPage article and are not repeated here.
On the first screen of the DataPage wizard you will select Charts from the list of DataPage types and select your chart type from the area on the right. You can scroll down this area to see more chart types to choose from. Some of the specific chart configuration options that will be presented to you on the next screens of the wizard will depend on the chart type that you have selected.
Once you advance a few steps through the wizard you will reach the chart configuration screens. These screens are discussed below.
Configure Chart Options screen is the primary area where you define the data and behavior of your chart.
As you go through this article you can use the image below as a guide to the terminology used in Caspio charts. Note that the anatomy of a chart may vary depending on its type.

You must select each Chart Element on the Chart Elements panel, from top to bottom, and configure its settings on the right. Note that some of your selections will change the remaining Chart Elements.
Charts Settings
On this screen, you can specify the basic settings of your chart.
- Title and Subtitle fields are optional. They allow you to give your chart a descriptive title. In addition, you can use the Picker tool to insert System Parameters.
- Chart Width and Height are set to “Auto” by default which means that the chart will fit the width of the browser (or table, frame, div of the page) and the height will be 400px. “Auto” also means that the chart width is dynamically adjusted as the screen is made smaller or bigger. Alternatively, you can provide a fixed value for the chart width and/or height.
- Enable zooming option provides capability to zoom-in on parts of the charts. It can be helpful when there are a lot of data points plotted on the chart.
- Enable chart actions menu adds a small dropdown menu to the chart with options to download or print the chart. Note that this option only applies to the chart and not the entire DataPage or page.
- Display legend turns chart legend on or off.
- Legend title can be used to specify a heading for the chart legend.
- Enable Display vertical/horizontal gridlines to the chart area to enhance its readability.
Data Source Settings
The options on this screen depend on how your data is stored. This choice will affect some of the remaining chart elements and how they can be configured. The choices are:

Pasted in at this point: a table of results
____________
## Torsional profiles (calculated, isolated molecules, the rest relaxed at each angle, atoms numbered as in the SMILES, hydrogens last, ±0.4 kJ/mol)

### O=CCO[SiH3]

{"c2_c3_o4_si5_angle_degrees": 0, "relative_energy_kj_per_mol": 15}
{"c2_c3_o4_si5_angle_degrees": 30, "relative_energy_kj_per_mol": 12}
{"c2_c3_o4_si5_angle_degrees": 60, "relative_energy_kj_per_mol": 6}
{"c2_c3_o4_si5_angle_degrees": 90, "relative_energy_kj_per_mol": 3}
{"c2_c3_o4_si5_angle_degrees": 120, "relative_energy_kj_per_mol": 3}
{"c2_c3_o4_si5_angle_degrees": 150, "relative_energy_kj_per_mol": 1}
{"c2_c3_o4_si5_angle_degrees": 180, "relative_energy_kj_per_mol": 0}
{"c2_c3_o4_si5_angle_degrees": 210, "relative_energy_kj_per_mol": 1}
{"c2_c3_o4_si5_angle_degrees": 240, "relative_energy_kj_per_mol": 3}
{"c2_c3_o4_si5_angle_degrees": 270, "relative_energy_kj_per_mol": 3}
{"c2_c3_o4_si5_angle_degrees": 300, "relative_energy_kj_per_mol": 6}
{"c2_c3_o4_si5_angle_degrees": 330, "relative_energy_kj_per_mol": 12}

### CC(=O)/C=C(/C)CCl

{"c1_c2_c4_c5_angle_degrees": 0, "relative_energy_kj_per_mol": 10}
{"c1_c2_c4_c5_angle_degrees": 30, "relative_energy_kj_per_mol": 10}
{"c1_c2_c4_c5_angle_degrees": 60, "relative_energy_kj_per_mol": 13}
{"c1_c2_c4_c5_angle_degrees": 90, "relative_energy_kj_per_mol": 14}
{"c1_c2_c4_c5_angle_degrees": 120, "relative_energy_kj_per_mol": 7}
{"c1_c2_c4_c5_angle_degrees": 150, "relative_energy_kj_per_mol": 1}
{"c1_c2_c4_c5_angle_degrees": 180, "relative_energy_kj_per_mol": 0}
{"c1_c2_c4_c5_angle_degrees": 210, "relative_energy_kj_per_mol": 1}
{"c1_c2_c4_c5_angle_degrees": 240, "relative_energy_kj_per_mol": 7}
{"c1_c2_c4_c5_angle_degrees": 270, "relative_energy_kj_per_mol": 14}
{"c1_c2_c4_c5_angle_degrees": 300, "relative_energy_kj_per_mol": 13}
{"c1_c2_c4_c5_angle_degrees": 330, "relative_energy_kj_per_mol": 10}

### OCCF

{"o1_c2_c3_f4_angle_degrees": 0, "relative_energy_kj_per_mol": 27}
{"o1_c2_c3_f4_angle_degrees": 30, "relative_energy_kj_per_mol": 13}
{"o1_c2_c3_f4_angle_degrees": 60, "relative_energy_kj_per_mol": 0}
{"o1_c2_c3_f4_angle_degrees": 90, "relative_energy_kj_per_mol": 7}
{"o1_c2_c3_f4_angle_degrees": 120, "relative_energy_kj_per_mol": 19}
{"o1_c2_c3_f4_angle_degrees": 150, "relative_energy_kj_per_mol": 15}
{"o1_c2_c3_f4_angle_degrees": 180, "relative_energy_kj_per_mol": 9}
{"o1_c2_c3_f4_angle_degrees": 210, "relative_energy_kj_per_mol": 15}
{"o1_c2_c3_f4_angle_degrees": 240, "relative_energy_kj_per_mol": 19}
{"o1_c2_c3_f4_angle_degrees": 270, "relative_energy_kj_per_mol": 7}
{"o1_c2_c3_f4_angle_degrees": 300, "relative_energy_kj_per_mol": 0}
{"o1_c2_c3_f4_angle_degrees": 330, "relative_energy_kj_per_mol": 13}


## Bond strengths (calculated, isolated molecules, 298.15 K, from a machine-learned potential, ±2 kJ/mol)

### CC(=O)c1cocc1Br

bond: radicals formed; bond dissociation enthalpy (kJ/mol)
C-Br: CC(=O)c1[c]coc1 + [Br] (bromine atom); 356
C-C: [CH3] (methyl radical) + O=[C]c1cocc1Br; 356
C-H: [CH2]C(=O)c1cocc1Br + [H] (hydrogen atom); 403
C-C: C[C]=O (acetyl radical) + Brc1[c]coc1; 439
C-H: CC(=O)c1[c]occ1Br + [H] (hydrogen atom); 501
C-H: CC(=O)c1co[c]c1Br + [H] (hydrogen atom); 509

### CC(=O)c1cocc1C

C-C: [CH3] (methyl radical) + Cc1cocc1[C]=O; 355
C-H: [CH2]c1cocc1C(C)=O + [H] (hydrogen atom); 382
C-H: [CH2]C(=O)c1cocc1C + [H] (hydrogen atom); 405
C-C: C[C]=O (acetyl radical) + Cc1[c]coc1; 443
C-C: CC(=O)c1[c]coc1 + [CH3] (methyl radical); 468
C-H: CC(=O)c1[c]occ1C + [H] (hydrogen atom); 497
____________
The page goes on here.

- Create series from data in a single field – this option must be used if all your series are values in one field, as shown in the example. These charts are also called pivot charts and dynamic series charts. This option allows for one value field.
- Use a separate field for each series – this option is appropriate when each of your series is in a separate field. With this option, you can have up to 20 series (values). They can be inserted using the picker icon at the bottom of the Chart Elements panel.
Category (X Axis)
The Category field is usually on the X or horizontal axis and contains the name or label of your data points. These are your identifiers for the values. For example, if comparing sales values by year across regions, year and regions may be series or category fields, depending on how you want to group your data points. If a date field is selected as a category, you can choose to group the date by whole field or date rollup. If you have large number or records, it is preferred to choose Date rollup grouping and to group by Year or Month.
Pie charts have no Axes. The name of each slice is essentially the category.
- Axis title is the name of your category.
- Category field is the field from your table that will contain categories.
- Label direction specifies how the category labels are displayed. By choosing Auto-rotate, when necessary, labels are shown at an angle.
- Label length setting specifies the maximum number of characters for category labels. Longer labels are truncated.
- Formatting is used to customize how numeric, date and yes/no values are displayed in category and sub-category values. Options depend on the data type and localization.
If the Series element is available for your chart type, you must select how the different data points of your chart are grouped. For example, if charting sales numbers by region per sales person, perhaps the series field is the field containing the name of the sales people.
The Formatting option allows you to customize how the values are displayed.
Pie, Funnel and Donut charts do not have series fields.
When a date/time field is selected, an additional rollup option allows values to be grouped by hour, date, weekday, month or year.
Values (Y Axis)
Value fields are numeric fields that are used to plot your chart. For example, if charting sales by sales person, the value field is the sales amount. If Use a separate field for each value option was selected in Data Source Settings, you can add multiple values using the picker at the bottom of the Chart Elements panel. An example of an additional value would be profit by sales person.

- Axis title is the title for your Y axis.
- Axis value range specifies the smallest and the largest values on the Y axis. The default is “Auto”.
- Logarithmic scale is a nonlinear scale used when there is a large range of quantities. Not available when more than one Y Axis is present.
- Axis position provides ability to position the Y Axis to the right or to the left of the chart.
- Label direction specifies how the value labels are displayed. By choosing Auto-rotate, labels are automatically shown at an angle when space is limited.
- Value Label specifies if values should be placed on the chart for each point (“Label” option). “DataTip” option lets the user mouse over the data point to see the value. You can customize the content of the DataTip with most HTML options available to you.
- Formatting lets you set axis values to currency, percentage, number in your preferred currency or localization setting.
Each Value field can be further configured using the following options. Note that only one Value is available for some chart types and settings, as discussed above.
- Value field is the field that should be plotted on the chart.
- Label is available when series are driven by individual fields.
- Chart type becomes available for each value when Combination chart is selected. It is used to specify how each value should be shown.
- Aggregation option lets you specify how the values should be handled. Choices depend on the data type of the value field.
- Replace missing values with zero plots missing data points as zero values when enabled. Not available when logarithmic scale option is enabled for the axis.
In Combination charts, you can choose to add multiple Y Axis and each Y Axis can have its own one or more value fields. To add a new Y Axis, use the picker at the bottom of the Chart Elements bar.

Once you’ve configured the chart, click Next to continue to Chart Page Options screen. On this screen you can specify the following options:
Chart sort order – The fields that are available for sorting your chart values are displayed. You can select up to four levels of sorting and each can be ascending or descending. Note that Category (X Axis) is the default selection.
Consider the following recommendations for sorting your chart values:
- Line, Step and Spline charts are frequently ordered by date/time field such as timestamp because these charts usually show changes over time.
- Bar and Column charts are frequently ordered by the category field so that bar/column groupings are alphabetically arranged.
- Pie charts are frequently ordered by the value field so that pie slices are arranged largest to smallest in a counter clockwise direction around the pie.
Maximum data points on chart – This value specifies how many data points can be plotted on your chart. In a bar chart for example, this refers to the number of bars. You should keep usability in mind when selecting this value. The maximum is 1000.
Click Finish.
Note that throughout your configuration process you could click on Preview to see your chart as it is taking shape. Preview opens a new browser tab to show your work in progress. It does not save your work.
Customizing Charts
You can further customize the look and feel of your chart in Styles section of Caspio. Mouse over your Chart DataPage and expand Properties. Open this style and edit the Results Page/Charts section. Learn more about creating or modifying styles.
Chart color scheme is based on the selected color pallet in the Style object. A predefined or a custom color scheme can be selected.
Additional Facts about Charts
- In deployed charts, your app user can hide or show each series interactively by clicking on the series name in the legend.
- Charts support up to 20 series.
- Charts are available as standalone Chart DataPages or as part of Combined Chart and Report DataPages.
- Caspio charts are Section 508 compliant for visually impaired users.